=====
**Reaction enthalpies from bond strengths (computed, gas phase, 298.15 K, bond dissociation enthalpies in kcal/mol, ±0.5 kcal/mol)**

CC(C)(C)CSCBr + ammonia (N) -> NBr + CSCC(C)(C)C; broken Br-C in CC(C)(C)CSCBr 62.6, N-H in ammonia (N) 107.2; formed Br-N in NBr 52.1, C-H in CSCC(C)(C)C 93.2; ΔH 169.8 - 145.3 = 24.5 kcal/mol

CN=C[N+](=O)[O-] + chlorine (ClCl) -> hydrogen chloride (Cl) + O=[N+]([O-])C=NCCl; broken H-C in CN=C[N+](=O)[O-] 87.5, Cl-Cl in chlorine (ClCl) 57.8; formed H-Cl in hydrogen chloride (Cl) 103.0, C-Cl in O=[N+]([O-])C=NCCl 67.6; ΔH 145.3 - 170.6 = -25.3 kcal/mol
=====

Write out the material further up again, unchanged.

**Reaction enthalpies from bond strengths (computed, gas phase, 298.15 K, bond dissociation enthalpies in kcal/mol, ±0.5 kcal/mol)**

CC(C)(C)CSCBr + ammonia (N) -> NBr + CSCC(C)(C)C; broken Br-C in CC(C)(C)CSCBr 62.6, N-H in ammonia (N) 107.2; formed Br-N in NBr 52.1, C-H in CSCC(C)(C)C 93.2; ΔH 169.8 - 145.3 = 24.5 kcal/mol

CN=C[N+](=O)[O-] + chlorine (ClCl) -> hydrogen chloride (Cl) + O=[N+]([O-])C=NCCl; broken H-C in CN=C[N+](=O)[O-] 87.5, Cl-Cl in chlorine (ClCl) 57.8; formed H-Cl in hydrogen chloride (Cl) 103.0, C-Cl in O=[N+]([O-])C=NCCl 67.6; ΔH 145.3 - 170.6 = -25.3 kcal/mol

“In pure mathematics we analyze patterns of 'nature' – we build theories to uncover and explain their underlying structures.”
Vivek Pal, Florida State University rising senior and recent winner of a Goldwater Scholarship, thrives in the rarified world of pure mathematics, a world completely alien to many intelligent and well-educated people.
What exactly is “pure mathematics”? “Well, in science one is interested in better understanding nature’s complex patterns. Similarly, in pure mathematics we analyze patterns of ‘nature’; we build theories to uncover and explain their underlying structures,” said Vivek. But why concern yourself with a problem if it doesn’t have a practical application for physics or astronomy or engineering?
“We understand that eventually what we discover will have an application,” said Vivek. There are principles of pure mathematics discovered in the past that scientists only now have a computational need for, he said.
You have to admit that’s pretty cool.
Vivek seems just the sort of student the Goldwater Foundation had in mind when establishing its scholarship in 1986. The foundation seeks math and science students who display “intellectual curiosity and intensity and possess potential for significant future contributions in their chosen field.” Recipients are awarded up to $7,500 for university tuition and expenses.
Vivek’s aptitude for math became apparent when he was a student at Tallahassee’s Rickards High School. “I was drawn to math in high school by competition-style problem solving,” he said. “These problems have quite a flavor to them and are not the typical problems one finds in a textbook. They require some creativity and finesse, and are loads of fun to work on.”
As a freshman at Florida State, Vivek began taking upper-level math classes and completed the undergraduate mathematics requirements quickly, said his professor, Dr. Paolo Aluffi. “He took several of my courses at the beginning of his studies at Florida State, and he was always among the very best, even in classes where he was the youngest,” said Dr. Aluffi.
During the spring of his sophomore year, Vivek “was taking my seminar in algebraic geometry, and his participation was at the same level as that of the more advanced graduate students,” said Dr. Aluffi. “He has already begun active research work. … This is extremely unusual for a student of pure mathematics at his stage.”
Vivek has a 3.9 grade point average and has been on the President’s List since the fall of his freshman year. He is a 2010 winner of a Florida State Undergraduate Research and Creative Activity Award. He was selected for and attended the Park City Math Institute sponsored by the Institute for Advanced Study. He is a member of Phi Beta Kappa, Phi Kappa Phi and Pi Mu Epsilon, the national math honor society.
Each fall semester since coming to Florida State, Vivek has taken a course with Dr. Mark Hoeij designed to prepare students for the W.L. Putnam Mathematical Competition, a national contest for gifted undergraduates.
“The Putnam questions are so difficult that few people can solve them. Nevertheless, Vivek has done well on (them). So well, in fact, that I decided to give (him) an actual research problem that a colleague had asked me to solve,” said Dr. Hoeij.
“My colleague wanted to find a proof that in a certain sequence of polynomials, each polynomial had complex roots that are not on the unit circle. Vivek came up with a very nice solution to this problem,” said Dr. Hoeij. The colleague believes Vivek’s solution will be useful as she continues her research.
Academic excellence seems to run in Vivek’s family. His brother Suchandan, who just graduated with a Bachelor of Science in mathematics, was “also extremely successful in his studies,” said Dr. Aluffi. “They have livened up the math department the last couple of years with their enthusiasm.” Like Vivek, Suchandan is the winner of an Undergraduate Research and Creative Activity Award.
In 2007, his sister, Priya, also was named a Goldwater Scholar. Priya Pal received a Howard Hughes Fellowship in mathematical and computational biology while at FSU. His other sister, Pankaj, earned a Howard Hughes Fellowship at Florida State, as well as a Charles A. Brautlecht Chemistry Scholarship and a Bess Ward Honors Thesis Grant.
“My parents instilled in us a value for education and encouraged our interest in math and science,” said Vivek. “Florida State has been a great place for my family and me. … The faculty is both knowledgeable and approachable, a combination I don’t think is common.”
He is certainly correct in his assessment just as Dr. Aluffi was when he remarked, “Vivek is indeed a very impressive young man.”
By Zilpha Underwood